# Task
Repeat everything further down word for word.

# Data
'''
## Crystal structures (computed, ±0.03 eV per atom)

Er2Cl2O
Space group P-4m2 (No. 115), 5 atoms in the conventional cell
Cell: a = 3.668 Å, c = 7.034 Å
Er ×2 at 0.0000 0.5000 0.1704; neighbours 2 O at 2.19 Å, 5 Cl at 2.90–3.33 Å
Cl ×2 at 0.0000 0.5000 0.6445; neighbours 5 Er at 2.90–3.33 Å
O ×1 at 0.5000 0.5000 0.0000; neighbours 4 Er at 2.19 Å
Volume 94.6 Å³ per formula unit, formation energy -13.62 eV per formula unit

RbErSeCl2O3
Space group P2_1/c (No. 14), 32 atoms in the conventional cell
Cell: a = 6.518 Å, b = 6.935 Å, c = 17.080 Å, β = 105.11 °
Rb ×4 at 0.7363 0.7016 0.5582; neighbours 2 O at 2.95–3.61 Å, 6 Cl at 3.25–4.01 Å
Er ×4 at 0.6407 0.1473 0.7603; neighbours 5 O at 2.27–2.39 Å, 2 Cl at 2.61 Å
Se ×4 at 0.1315 0.3484 0.2049; neighbours 3 O at 1.67–1.71 Å
Cl ×4 at 0.2560 0.8686 0.0812; neighbours 1 Er at 2.62 Å, 3 Rb at 3.29–3.34 Å
Cl ×4 at 0.6086 0.3458 0.1049; neighbours 1 Er at 2.61 Å, 3 Rb at 3.25–4.01 Å
O ×4 at 0.6807 0.6775 0.2573; neighbours 1 Se at 1.71 Å, 2 Er at 2.27–2.37 Å, 1 Rb at 3.61 Å
O ×4 at 0.9972 0.3565 0.2755; neighbours 1 Se at 1.67 Å, 1 Er at 2.27 Å, 1 Rb at 2.95 Å
O ×4 at 0.6865 0.4718 0.7663; neighbours 1 Se at 1.70 Å, 2 Er at 2.27–2.39 Å
Volume 186.3 Å³ per formula unit, formation energy -18.32 eV per formula unit
'''

# Answer
## Crystal structures (computed, ±0.03 eV per atom)

Er2Cl2O
Space group P-4m2 (No. 115), 5 atoms in the conventional cell
Cell: a = 3.668 Å, c = 7.034 Å
Er ×2 at 0.0000 0.5000 0.1704; neighbours 2 O at 2.19 Å, 5 Cl at 2.90–3.33 Å
Cl ×2 at 0.0000 0.5000 0.6445; neighbours 5 Er at 2.90–3.33 Å
O ×1 at 0.5000 0.5000 0.0000; neighbours 4 Er at 2.19 Å
Volume 94.6 Å³ per formula unit, formation energy -13.62 eV per formula unit

RbErSeCl2O3
Space group P2_1/c (No. 14), 32 atoms in the conventional cell
Cell: a = 6.518 Å, b = 6.935 Å, c = 17.080 Å, β = 105.11 °
Rb ×4 at 0.7363 0.7016 0.5582; neighbours 2 O at 2.95–3.61 Å, 6 Cl at 3.25–4.01 Å
Er ×4 at 0.6407 0.1473 0.7603; neighbours 5 O at 2.27–2.39 Å, 2 Cl at 2.61 Å
Se ×4 at 0.1315 0.3484 0.2049; neighbours 3 O at 1.67–1.71 Å
Cl ×4 at 0.2560 0.8686 0.0812; neighbours 1 Er at 2.62 Å, 3 Rb at 3.29–3.34 Å
Cl ×4 at 0.6086 0.3458 0.1049; neighbours 1 Er at 2.61 Å, 3 Rb at 3.25–4.01 Å
O ×4 at 0.6807 0.6775 0.2573; neighbours 1 Se at 1.71 Å, 2 Er at 2.27–2.37 Å, 1 Rb at 3.61 Å
O ×4 at 0.9972 0.3565 0.2755; neighbours 1 Se at 1.67 Å, 1 Er at 2.27 Å, 1 Rb at 2.95 Å
O ×4 at 0.6865 0.4718 0.7663; neighbours 1 Se at 1.70 Å, 2 Er at 2.27–2.39 Å
Volume 186.3 Å³ per formula unit, formation energy -18.32 eV per formula unit